Article Figures & Data
Demographic characteristic 2019 2020 Chi square/Fisher statistics P-value n (%) n (%) Gender, n (%) Male 380 (44.4) 322 (44.8) 0.033 0.857 Female 476 (55.6) 396 (55.2) Eligibility, n (%) Military 787 (92.8) 636 (89.0) 7.701 0.008 Non-military 61 (7.2) 79 (11.0) Referred hospital, n (%) Same 705 (84.5) 534 (76.2) 35.266 0.000 Other military 67 (8.0) 46 (6.6) Other civilian 62 (7.4) 121 (17.3) Mean ± SD Range Mean ± SD Range T-statistics P-value Age 56.9±18.5 3-98 57.4±16.8 2-100 0.523 0.601 Total of some categories do not add to the total sample size such as “1574” due to some “missing data” in these categories. SD: standard deviation
~~~
# Polymorphs of Li2Ni3TeO8 (calculated, ±2 kcal/mol)

1) Cmc2_1, 135.8 Å³ per formula unit, relative energy 2.3 kcal/mol; a = 5.772 Å, b = 9.975 Å, c = 9.436 Å
   Li: 4 O at 1.79–1.96 Å
   Ni: 6 O at 1.83–2.11 Å
   Te: 6 O at 1.91–1.96 Å
   O: 0 to 1 Te at 1.91–1.96 Å, 1 Li at 1.79–1.96 Å, 2 to 3 Ni at 1.83–2.11 Å
2) C2/m, 142.3 Å³ per formula unit, relative energy 0.0 kcal/mol; a = 10.097 Å, b = 5.784 Å, c = 5.979 Å, β = 125.4 °
   Li: 4 O at 1.95–1.99 Å
   Ni: 6 O at 1.86–2.10 Å
   Te: 6 O at 1.91–1.93 Å
   O: 2 to 3 Ni at 1.86–2.10 Å, 1 Li at 1.95–1.99 Å, 0 to 1 Te at 1.91–1.93 Å
3) C2/c, 142.2 Å³ per formula unit, relative energy 0.3 kcal/mol; a = 10.021 Å, b = 5.818 Å, c = 10.343 Å, β = 109.4 °
   Li: 4 O at 1.95–2.00 Å
   Ni: 6 O at 1.86–2.09 Å
   Te: 6 O at 1.92 Å
   O: 2 to 3 Ni at 1.86–2.09 Å, 1 Li at 1.95–2.00 Å, 0 to 1 Te at 1.92 Å
4) C2/m, 142.7 Å³ per formula unit, relative energy 27.6 kcal/mol; a = 9.907 Å, b = 5.924 Å, c = 6.085 Å, β = 127.0 °
   Li: 6 O at 2.02–2.31 Å
   Ni: 6 O at 1.87–2.09 Å
   Te: 6 O at 1.91–1.94 Å
   O: 2 to 3 Ni at 1.87–2.09 Å, 1 to 2 Li at 2.02–2.31 Å, 0 to 1 Te at 1.91–1.94 Å


Relaxed crystal structures (calculated, ±5 kJ/mol per atom)

### NiAlW2O8
Space group P-1 (No. 2), 24 atoms in the conventional cell
Cell: a = 4.902 Å, b = 5.530 Å, c = 9.014 Å, α = 90.14 °, β = 91.44 °, γ = 91.24 °
Al ×2 at 0.2461 0.3430 0.7638
Ni ×2 at 0.7653 0.6304 0.7539
W ×2 at 0.2794 0.8550 0.9935
W ×2 at 0.2473 0.8223 0.5087
O ×2 at 0.3968 0.5987 0.6257
O ×2 at 0.1178 0.6061 0.8660
O ×2 at 0.4099 0.1342 0.1286
O ×2 at 0.0621 0.1197 0.3872
O ×2 at 0.9307 0.3558 0.6363
O ×2 at 0.5805 0.3497 0.8620
O ×2 at 0.4228 0.1140 0.6108
O ×2 at 0.0910 0.1152 0.8877
Volume 122.1 Å³ per formula unit, formation energy -2638 kJ/mol

### LiTaOs2
Space group Pm (No. 6), 4 atoms in the conventional cell
Cell: a = 2.717 Å, b = 4.245 Å, c = 5.064 Å, β = 102.07 °
Li ×1 at 0.9411 0.5000 0.0063
Ta ×1 at 0.5937 0.0000 0.2280
Os ×1 at 0.0574 0.0000 0.7418
Os ×1 at 0.4078 0.5000 0.5239
Volume 57.1 Å³ per formula unit, formation energy 67 kJ/mol

### ScNiGa5
Space group P4/mmm (No. 123), 7 atoms in the conventional cell
Cell: a = 4.124 Å, c = 6.559 Å
Sc ×1 at 0.0000 0.0000 0.0000
Ga ×4 at 0.0000 0.5000 0.2995
Ga ×1 at 0.5000 0.5000 0.0000
Ni ×1 at 0.0000 0.0000 0.5000
Volume 111.6 Å³ per formula unit, formation energy -331 kJ/mol
Same arrangement of atoms: PrIrIn5, URhGa5, ZrCoGa5, ErCoGa5

### VCrCo
Space group Amm2 (No. 38), 24 atoms in the conventional cell
Cell: a = 7.752 Å, b = 4.702 Å, c = 7.989 Å
V ×4 at 0.6840 0.0000 0.6680
V ×4 at 0.8087 0.0000 0.3395
Cr ×2 at 0.5000 0.0000 0.1661
Cr ×4 at 0.0000 0.7560 0.5889
Cr ×2 at 0.0000 0.0000 0.8288
Co ×4 at 0.7440 0.0000 0.0003
Co ×4 at 0.5000 0.2456 0.4058
Volume 36.4 Å³ per formula unit, formation energy 5 kJ/mol

### Na2NiAlF7
Space group Imma (No. 74), 44 atoms in the conventional cell
Cell: a = 7.002 Å, b = 9.997 Å, c = 7.298 Å
Na ×4 at 0.2500 0.7500 0.2500
Na ×4 at 0.5000 0.0000 0.0000
Al ×4 at 0.5000 0.0000 0.5000
Ni ×4 at 0.2500 0.2500 0.2500
F ×16 at 0.3135 0.1122 0.4340
F ×4 at 0.0000 0.2500 0.3722
F ×8 at 0.0000 0.9156 0.2215
Volume 127.7 Å³ per formula unit, formation energy -3384 kJ/mol

### LiMoP2O7
Space group P2_1/c (No. 14), 44 atoms in the conventional cell
Cell: a = 8.331 Å, b = 4.982 Å, c = 13.539 Å, β = 115.46 °
Li ×4 at 0.9206 0.2564 0.8043
Mo ×4 at 0.7676 0.2471 0.5306
P ×4 at 0.3216 0.2376 0.3518
P ×4 at 0.7968 0.7583 0.8799
O ×4 at 0.2536 0.9488 0.3385
~~~
The page goes on here.
Cancer type 2019 2020 Total n % n % n % Breast 156 18.3 141 19.7 297 19.0 Colorectal 130 15.3 124 17.4 254 16.2 Thyroid 85 10.0 25 3.5 110 7.0 NHL 55 6.5 39 5.5 94 6.0 Corpus uteri 41 4.8 46 6.4 87 5.6 Prostate 49 5.8 25 3.5 74 4.7 Head and neck 27 3.2 39 5.5 66 4.2 Lungs 31 3.6 28 3.9 59 3.8 Gastric 22 2.6 29 4.1 51 3.3 Pancreas 24 2.8 26 3.6 50 3.2 Brain 21 2.5 26 3.6 47 3.0 Kidney 28 3.3 13 1.8 41 2.6 Ovary 21 2.5 15 2.1 36 2.3 Skin 21 2.5 14 2.0 35 2.2 Liver 16 1.9 14 2.0 30 1.9 Soft tissue 17 2.0 13 1.8 30 1.9 Bladder 12 1.4 16 2.2 28 1.8 Hodgkin lymphoma 12 1.4 6 0.8 18 1.1 Testicular 11 1.3 6 0.8 17 1.1 Leukemia 7 0.8 8 1.1 15 1.0 Esophagus 5 0.6 8 1.1 13 0.8 Bones 6 0.7 6 0.8 12 0.8 Multiple myeloma 5 0.6 4 0.6 9 0.6 Myeloproliferative neoplasm 2 0.2 6 0.8 8 0.5 Malignancy of unknown origin 5 0.6 3 0.4 8 0.5 Tongue 1 0.1 6 0.8 7 0.4 Others 42 4.9 28 3.9 70 4.5 Total 852 100 714 100 1566 100 Due to some missing information (data) of the diagnosis of the some malignant cases the totals do not add to the sample size.
- Table 3
- Comparison between the 2 samples (2019 and 2020) in time duration for acceptance and start of first oncology treatment.
Hospitals KPIs Year n Mean±SD Median z-scores P-value Overall combined Time duration for acceptance of new cancer patient in oncology 2019 736 7.3±27.8 5.0 -1.299 0.194 2020 635 8.0±25.4 4.0 Time duration to start first oncological treatment 2019 686 38.4±48.1 26.0 -0.464 0.643 2020 574 44.3±67.9 25.0 KFAFH Jeddah Time duration for acceptance of new cancer patient in oncology 2019 128 8.4±35.9 0.0 -2.363 0.018 2020 91 16.2±58.5 1.0 Time duration to start first oncological treatment 2019 154 22.6±40.2 11.0 -1.568 0.117 2020 93 37.6±73.8 14.0 KSAFH Tabuk Time duration for acceptance of new cancer patient in oncology 2019 91 9.0±38.9 3.0 -0.741 0.459 2020 126 5.2±7.2 3.0 Time duration to start first oncological treatment 2019 89 20.2±19.3 17.0 -0.780 0.435 2020 115 17.8±18.0 14.0 PSMMC Riyadh Time duration for acceptance of new cancer patient in oncology 2019 361 8.1±22.9 7.0 -1.345 0.179 2020 235 8.9±10.7 6.0 Time duration to start first oncological treatment 2019 343 44.1±51.0 30.0 -0.087 0.931 2020 229 39.3±59.5 32.0 AFHSR Khamis Mushait Time duration for acceptance of new cancer patient in oncology 2019 58 4.4±4.4 2.5 -0.244 0.807 2020 63 5.0±6.7 2.0 Time duration to start first oncological treatment 2019 23 11.4±22.0 1.0 -0.064 0.949 2020 32 11.9±19.6 0.0 AL HADA Taif Time duration for acceptance of new cancer patient in oncology 2019 98 2.2±10.9 0.0 -2.998 0.003 2020 120 1.6±2.5 0.0 Time duration to start first oncological treatment 2019 77 57.7±65.1 35.0 -1.166 0.243 2020 105 73.2±82.6 42.0 KFAFH: King Fahad Armed Forces Hospital, KSAFH: King Salman Armed Forces Hospital, PSMMC: Prince Sultan Military Medical City, AL HADA: Al Hada Armed Forces Hospital, AFHSR: Armed Forces Hospital Southern Region, SD: standard deviation, KPI: key performance indicator
Unrelated to the piece above, a table of results:
=====
## Lowest-energy products of mixtures of solids, 0 K (calculated, machine-learned potential)

CuO + Ba → Cu + BaO   -95 ± 1.4 kcal/mol
6 GaN + 7 Ho → HoGa6 + 6 HoN   -401 ± 40 kcal/mol


## Solid-state reactions, energies at 0 K

2 CuO + Tb2O3 ⟶ Cu2Tb2O5   -1 ± 3 kcal/mol
Sb2S3 + 2 CaS ⟶ Ca2Sb2S5   -1 ± 5 kcal/mol


## Crystal structures of Gd3SbO7 (calculated, ±7 kJ/mol)

A) Pnma, 146.5 Å³ per formula unit, energy above the lowest 12.6 kJ/mol; a = 7.490 Å, b = 10.609 Å, c = 7.374 Å
   Gd: 7 to 8 O at 2.23–2.75 Å
   Sb: 6 O at 1.96 Å
   O: 0 to 2 Sb at 1.96 Å, 2 to 4 Gd at 2.23–2.75 Å
B) Cmcm, 148.4 Å³ per formula unit, energy above the lowest 0.0 kJ/mol; a = 7.456 Å, b = 10.582 Å, c = 7.524 Å
   Gd: 7 to 8 O at 2.23–2.64 Å
   Sb: 6 O at 1.96–2.00 Å
   O: 0 to 2 Sb at 1.96–2.00 Å, 2 to 4 Gd at 2.23–2.64 Å
C) P-1, 148.7 Å³ per formula unit, energy above the lowest 9.2 kJ/mol; a = 6.425 Å, b = 6.464 Å, c = 7.559 Å, α = 73.1 °, β = 89.9 °, γ = 82.0 °
   Gd: 7 to 8 O at 2.21–2.89 Å
   Sb: 6 O at 1.95–2.02 Å
   O: 0 to 2 Sb at 1.95–2.02 Å, 2 to 4 Gd at 2.21–2.89 Å


## Crystal structures of Ba2GdSbO6 (±7 meV/atom)

A) P1, 193.6 Å³ per formula unit, relative energy 286 meV/atom; a = 5.871 Å, b = 5.891 Å, c = 7.026 Å, α = 67.5 °, β = 71.3 °, γ = 61.0 °
   Ba: 7 to 8 O at 2.49–3.36 Å
   Gd: 6 O at 2.12–2.57 Å
   Sb: 5 O at 1.90–2.00 Å
   O: 0 to 1 Sb at 1.90–2.00 Å, 1 Gd at 2.12–2.57 Å, 1 to 3 Ba at 2.49–3.36 Å

B) Fm-3m, 150.6 Å³ per formula unit, relative energy 0 meV/atom; a = 8.445 Å
   Ba: 12 O at 2.99 Å
   Gd: 6 O at 2.24 Å
   Sb: 6 O at 1.98 Å
   O: 1 Sb at 1.98 Å, 1 Gd at 2.24 Å, 4 Ba at 2.99 Å


## Crystal structures of Ba2MgGdSbO6 (±1.7 kcal/mol)

A) Cm, 213.0 Å³ per formula unit, relative energy 0.0 kcal/mol
   Ba: 6 O at 2.61–3.33 Å
   Gd: 6 O at 2.21–2.54 Å
   Mg: 4 O at 1.90–2.12 Å
   Sb: 3 O at 1.94–1.96 Å
   O: 0 to 1 Mg at 1.90–2.12 Å, 1 Gd at 2.21–2.54 Å, 2 Ba at 2.61–3.33 Å, 0 to 1 Sb at 1.94–1.96 Å
B) P1, 201.2 Å³ per formula unit, relative energy 21.5 kcal/mol
   Ba: 6 O at 2.49–3.64 Å
   Gd: 6 O at 2.21–2.53 Å
   Mg: 4 O at 1.96–2.04 Å
   Sb: 3 O at 1.94–2.05 Å
   O: 0 to 1 Sb at 1.94–2.05 Å, 1 Gd at 2.21–2.53 Å, 2 Ba at 2.49–3.64 Å, 0 to 1 Mg at 1.96–2.04 Å


## E2GdSbO6 in Fm-3m (No. 225): E = Ca, Sr and Ba (±0.03 eV/atom)

compound   a (Å)  volume per formula unit (Å³)  E–O distance (Å)  formation energy (eV/atom)
Ca2GdSbO6  8.267  141.2                         2.93              -2.777
Sr2GdSbO6  8.332  144.6                         2.95              -2.935
Ba2GdSbO6  8.445  150.6                         2.99              -3.014


## Gd selenides (±3 kJ/mol per atom of the compound)

- GdSe: Se per Gd 1.00, formation energy per Gd -397 kJ/mol, formation energy per Se -397 kJ/mol
- Gd3Se4: Se per Gd 1.33, formation energy per Gd -481 kJ/mol, formation energy per Se -361 kJ/mol
- Gd2Se3: Se per Gd 1.50, formation energy per Gd -522 kJ/mol, formation energy per Se -348 kJ/mol
- GdSe2: Se per Gd 2.00, formation energy per Gd -530 kJ/mol, formation energy per Se -265 kJ/mol

3 GdSe + Se → Gd3Se4: -253 ± 30 kJ/mol, or -253 per Se
2 Gd3Se4 + Se -> 3 Gd2Se3: -245 ± 60 kJ/mol, or -245 per Se


## Reactions of solids, 0 K

2 Gd2Se3 + 3 HfBr4 -> 4 GdBr3 + 3 HfSe2   -362 ± 70 kJ/mol
3 AgF + LuN -> Ag3N + LuF3   -366 ± 30 kJ/mol
3 CdF2 + La2Te3 -> 3 CdTe + 2 LaF3   -758 ± 40 kJ/mol
3 MgF2 + 2 GaCl3 -> 3 MgCl2 + 2 GaF3   225 ± 12 kJ/mol


## Mixtures of solids and their lowest-energy products at 0 K
=====
- Table 4
- Comparison between the 2 samples (2019 and 2020) in terms of referral activities among different hospitals.
Hospitals Year Referral status Eligibility status Same hospital Other military Other civilian P-value Military Non military P-value KFAFH Jeddah 2019 191 3 6 0.23 192 2 0.86 2020 108 3 8 119 1 KSAFH Tabuk 2019 89 2 6 0.00 101 9 0.00 2020 91 6 35 113 30 PSMMC Riyadh 2019 286 55 15 0.01 345 20 0.15 2020 183 26 24 228 7 AFHSR Khamis Mushait 2019 75 1 6 0.45 77 3 0.89 2020 92 0 5 93 4 AL HADA Taif 2019 64 6 29 0.09 72 27 0.56 2020 60 11 49 83 37 Total of the variables are not equal to the total sample size due to some “missing data” in these variables. KFAFH: King Fahad Armed Forces Hospital, KSAFH: King Salman Armed Forces Hospital, PSMMC: Prince Sultan Military Medical City, AL HADA: Al Hada Armed Forces Hospital, AFHSR: Armed Forces Hospital Southern Region
Characteristics n % Number of cases by hospital KFAFH Jeddah 11 14.5 KSAFH Tabuk 12 15.8 PSMMC Riyadh 38 50.0 AFHSR Khamis Mushait 2 2.6 AL HADA Taif 13 17.1 Gender Male 28 36.8 Female 48 63.2 Symptomatic Yes 55 71.6 No 21 28.4 *Common symptoms Fever 31 58.5 Cough 26 49.1 Shortness of breath 14 26.4 Diarrhea 5 9.4 Outcome of Covid-19 Active 1 1.3 Recovered 55 72.4 Hospitalized (in ICU on ventilator) 3 3.9 Expired due to Covid-19 17 22.4 Cancer outcome Stable 23 30.3 Response to treatment 21 27.6 Progression 7 9.2 Treatment discontinued 1 1.3 Overall expired cases 23 30.3 ↵* Common symptoms are not mutually exclusive. Total of the some variables are not equal to the total sample size due to some “missing data” in these variables. KFAFH: King Fahad Armed Forces Hospital, KSAFH: King Salman Armed Forces Hospital, PSMMC: Prince Sultan Military Medical City, AL HADA: Al Hada Armed Forces Hospital, AFHSR: Armed Forces Hospital Southern Region, ICU: intensive care unit